How to Scan Zines and Make PDF Files

These instructions are for zines on 8.5 x 11” paper, printed on both sides in booklet form (with fold in middle). Look for computer recyclers, college campuses and public libraries for access to a scanner. Computer recyclers usually have tons of scanners that work fine.

What you will need

A zine you would like to share

Pasted in at this point: a table of results
=====
## Relaxed crystal structures (computed, ±0.7 kcal/mol per atom)

### Na8MgNi2O8
Space group P1 (No. 1), 19 atoms in the conventional cell
Cell: a = 5.659 Å, b = 5.811 Å, c = 8.718 Å, α = 70.84 °, β = 81.10 °, γ = 68.31 °
Na ×1 at 0.9667 0.3127 0.1751; neighbours 5 O at 2.28–2.46 Å
Na ×1 at 0.4302 0.8567 0.1457; neighbours 5 O at 2.32–2.83 Å
Na ×1 at 0.4510 0.2457 0.3102; neighbours 5 O at 2.26–2.71 Å
Na ×1 at 0.9380 0.7464 0.3092; neighbours 5 O at 2.25–2.52 Å
Na ×1 at 0.9411 0.4299 0.6383; neighbours 5 O at 2.25–2.85 Å
Na ×1 at 0.4472 0.0739 0.7340; neighbours 4 O at 2.30–2.39 Å
Na ×1 at 0.0085 0.6235 0.8467; neighbours 4 O at 2.22–2.36 Å
Na ×1 at 0.4615 0.3831 0.9202; neighbours 5 O at 2.20–2.91 Å
Mg ×1 at 0.8878 0.0557 0.5276; neighbours 4 O at 1.97–2.08 Å
Ni ×1 at 0.4604 0.6898 0.4969; neighbours 4 O at 1.77–1.94 Å
Ni ×1 at 0.9757 0.9933 0.9715; neighbours 4 O at 1.81–1.91 Å
O ×1 at 0.7117 0.0922 0.1153; neighbours 1 Ni at 1.84 Å, 5 Na at 2.20–2.46 Å
O ×1 at 0.1680 0.6450 0.0742; neighbours 1 Ni at 1.89 Å, 6 Na at 2.36–2.71 Å
O ×1 at 0.1936 0.9720 0.3772; neighbours 1 Ni at 1.90 Å, 1 Mg at 2.01 Å, 4 Na at 2.28–2.52 Å
O ×1 at 0.7114 0.4410 0.3988; neighbours 1 Ni at 1.94 Å, 1 Mg at 2.08 Å, 5 Na at 2.39–2.83 Å
O ×1 at 0.2971 0.5193 0.6553; neighbours 1 Ni at 1.77 Å, 4 Na at 2.22–2.40 Å
O ×1 at 0.6708 0.8485 0.5464; neighbours 1 Ni at 1.92 Å, 1 Mg at 1.97 Å, 4 Na at 2.29–2.58 Å
O ×1 at 0.1734 0.1874 0.9457; neighbours 1 Ni at 1.81 Å, 6 Na at 2.26–2.85 Å
O ×1 at 0.8704 0.0531 0.7595; neighbours 1 Ni at 1.91 Å, 1 Mg at 2.00 Å, 4 Na at 2.22–2.91 Å
Volume 251.5 Å³ per formula unit, formation energy -657 kcal/mol

### Na4MgNi4O10
Space group P1 (No. 1), 19 atoms in the conventional cell
Cell: a = 5.362 Å, b = 5.474 Å, c = 7.475 Å, α = 96.92 °, β = 107.52 °, γ = 100.86 °
Na ×1 at 0.1974 0.0806 0.3929; neighbours 6 O at 2.16–2.42 Å
Na ×1 at 0.7237 0.5271 0.3136; neighbours 6 O at 2.18–2.40 Å
Na ×1 at 0.8673 0.4910 0.7060; neighbours 6 O at 2.16–2.58 Å
Na ×1 at 0.1309 0.5476 0.1536; neighbours 6 O at 2.21–2.91 Å
Mg ×1 at 0.4395 0.3583 0.9118; neighbours 5 O at 1.99–2.28 Å
Ni ×1 at 0.3596 0.8594 0.7302; neighbours 4 O at 1.80–1.86 Å
Ni ×1 at 0.9745 0.0131 0.9861; neighbours 5 O at 1.84–2.00 Å
Ni ×1 at 0.7701 0.9910 0.5933; neighbours 6 O at 1.84–1.99 Å
Ni ×1 at 0.5957 0.9938 0.1821; neighbours 6 O at 1.87–2.08 Å
O ×1 at 0.6941 0.8008 0.7759; neighbours 3 Ni at 1.82–1.91 Å, 1 Na at 2.16 Å
O ×1 at 0.5069 0.1564 0.6685; neighbours 2 Ni at 1.84–1.99 Å, 2 Na at 2.16–2.32 Å, 1 Mg at 2.17 Å
O ×1 at 0.7493 0.2307 0.0616; neighbours 2 Ni at 1.87–2.00 Å, 1 Mg at 2.00 Å, 2 Na at 2.28–2.39 Å
O ×1 at 0.8609 0.8237 0.1513; neighbours 2 Ni at 1.87–1.89 Å, 3 Na at 2.23–2.28 Å
O ×1 at 0.0191 0.8043 0.5700; neighbours 2 Ni at 1.80–1.86 Å, 3 Na at 2.24–2.38 Å
O ×1 at 0.0494 0.1910 0.8078; neighbours 2 Ni at 1.84–1.88 Å, 1 Mg at 1.99 Å, 2 Na at 2.16–2.91 Å
O ×1 at 0.8230 0.1912 0.4205; neighbours 2 Ni at 1.84–1.89 Å, 3 Na at 2.18–2.45 Å
O ×1 at 0.3325 0.7290 0.9446; neighbours 2 Ni at 1.86–2.08 Å, 1 Mg at 2.22 Å, 2 Na at 2.36–2.58 Å
O ×1 at 0.4962 0.8085 0.3631; neighbours 2 Ni at 1.90–1.92 Å, 3 Na at 2.20–2.42 Å
O ×1 at 0.3257 0.1962 0.1512; neighbours 2 Ni at 1.91–1.96 Å, 3 Na at 2.24–2.40 Å, 1 Mg at 2.28 Å
Volume 201.8 Å³ per formula unit, formation energy -580 kcal/mol

### Na4MgNi4O10
Space group P1 (No. 1), 19 atoms in the conventional cell
Cell: a = 4.964 Å, b = 6.256 Å, c = 6.948 Å, α = 109.40 °, β = 96.58 °, γ = 104.51 °
=====
Back to the page.

A Scanner hooked up to a computer

Scanner software (see manufacturer website with the scanners model number for software and drivers)

PDF maker software Adobe , Foxit, CoolPDF

A little time on your hands

Preparing to scan

Turn on scanner

Open scanner program
Choose “scan document” or “Scan Multiple Pages”

Choose “scan text and graphic as picture” (you want to make a jpeg picture out of each page scanned)

Setting the Dots per Inch or DPI on the scanner to a resolution you want for the zine you have. 300dpi is standard print. Most scanned zines at were scanned at 200 dpi to keep the file size down.

Some scanners are set to preview before scanning. Set your scanner to preview. In the preview you see what you are scanning, if it is lined up right and flat. At this point, you can also set the dimensions of the scanning so the page sizes are consistent. Most of the scanned zines at have a page
dimension size of 10.73” x 8.2”. On each page scanned I try to get at close to those dimensions as possible. I try to prevent clipping as much as
possible and make sure the fold is in the middle of the scan.

Remove the staple or other binding that holds the pages together

Zine Page Orientation

Have your zine on a table in front of you.

With cover facing up in folded position, open the zine to the first page. Remove that page as is and put it in your
scanner positioned how you are holding it so that the cover is facing down against the glass in the scanner.

/*
Relaxed crystal structures (calculated, from a machine-learned potential, ±5 kJ/mol per atom)

### Ce2Pd3Al11
Space group P4mm (No. 99), 16 atoms in the conventional cell
Cell: a = 4.261 Å, c = 16.546 Å
Ce ×1 at 0.5000 0.5000 0.9977; neighbours 16 Al at 3.24–3.56 Å, 2 Pd at 4.14–4.22 Å, 4 Ce at 4.26 Å
Ce ×1 at 0.5000 0.5000 0.5060; neighbours 12 Al at 3.17–3.47 Å, 6 Pd at 3.33–4.19 Å, 4 Ce at 4.26 Å
Al ×2 at 0.0000 0.5000 0.3405; neighbours 4 Pd at 2.51–2.58 Å, 5 Al at 2.82–3.01 Å, 2 Ce at 3.47 Å
Al ×2 at 0.0000 0.5000 0.8311; neighbours 2 Pd at 2.54 Å, 7 Al at 2.64–3.01 Å, 2 Ce at 3.48 Å
Al ×2 at 0.0000 0.5000 0.1703; neighbours 2 Pd at 2.53 Å, 7 Al at 2.65–3.01 Å, 2 Ce at 3.56 Å
Al ×2 at 0.0000 0.5000 0.6629; neighbours 2 Pd at 2.55 Å, 7 Al at 2.67–3.01 Å, 2 Ce at 3.36 Å
Al ×1 at 0.0000 0.0000 0.9252; neighbours 5 Al at 2.48–2.64 Å, 4 Ce at 3.24 Å
Al ×1 at 0.0000 0.0000 0.0753; neighbours 5 Al at 2.48–2.65 Å, 4 Ce at 3.28 Å
Al ×1 at 0.0000 0.0000 0.5657; neighbours 1 Pd at 2.40 Å, 4 Al at 2.67 Å, 4 Ce at 3.17 Å
Pd ×1 at 0.5000 0.5000 0.2525; neighbours 8 Al at 2.53–2.58 Å, 2 Ce at 4.19–4.22 Å
Pd ×1 at 0.5000 0.5000 0.7472; neighbours 8 Al at 2.54 Å, 2 Ce at 3.99–4.14 Å
Pd ×1 at 0.0000 0.0000 0.4208; neighbours 5 Al at 2.40–2.51 Å, 4 Ce at 3.33 Å
Volume 300.4 Å³ per formula unit, formation energy -955 kJ/mol

---

### As2Te2Se8SO2F12
Space group P2_1/c (No. 14), 108 atoms in the conventional cell
Cell: a = 7.198 Å, b = 8.513 Å, c = 35.335 Å, β = 91.10 °
Te ×4 at 0.8432 0.4646 0.6870; neighbours 3 Se at 2.55–2.58 Å
Te ×4 at 0.6938 0.3227 0.0717; neighbours 3 Se at 2.57–2.59 Å
As ×4 at 0.7774 0.1143 0.4564; neighbours 6 F at 1.72–1.74 Å
As ×4 at 0.6010 0.2603 0.2929; neighbours 6 F at 1.71–1.73 Å
Se ×4 at 0.9113 0.7470 0.2967; neighbours 1 Se at 2.30 Å, 1 Te at 2.58 Å
Se ×4 at 0.9065 0.0320 0.7059; neighbours 2 Se at 2.30–2.35 Å
Se ×4 at 0.3317 0.0637 0.3846; neighbours 1 Se at 2.30 Å, 1 Te at 2.58 Å
Se ×4 at 0.0123 0.2258 0.0975; neighbours 1 Se at 2.29 Å, 1 Te at 2.59 Å
Se ×4 at 0.4301 0.7799 0.8298; neighbours 1 Se at 2.29 Å, 1 Te at 2.58 Å
Se ×4 at 0.5032 0.6324 0.3894; neighbours 1 Se at 2.29 Å, 1 Te at 2.57 Å
Se ×4 at 0.0492 0.4159 0.8536; neighbours 2 Se at 2.30–2.35 Å
Se ×4 at 0.0571 0.0202 0.8805; neighbours 1 Se at 2.29 Å, 1 Te at 2.55 Å
S ×4 at 0.2676 0.3529 0.4911; neighbours 2 O at 1.44 Å
O ×4 at 0.6404 0.6155 0.4733; neighbours 1 S at 1.44 Å
O ×4 at 0.2419 0.0174 0.9655; neighbours 1 S at 1.44 Å
F ×4 at 0.4497 0.9354 0.2290; neighbours 1 As at 1.71 Å
F ×4 at 0.8210 0.3316 0.3041; neighbours 1 As at 1.73 Å
F ×4 at 0.1494 0.7664 0.5796; neighbours 1 As at 1.72 Å
F ×4 at 0.7034 0.5073 0.9918; neighbours 1 As at 1.72 Å
F ×4 at 0.6857 0.1890 0.2506; neighbours 1 As at 1.73 Å
F ×4 at 0.3817 0.1940 0.2813; neighbours 1 As at 1.72 Å
F ×4 at 0.5718 0.2170 0.4579; neighbours 1 As at 1.72 Å
F ×4 at 0.6778 0.5130 0.9233; neighbours 1 As at 1.74 Å
F ×4 at 0.4805 0.6684 0.6648; neighbours 1 As at 1.73 Å
F ×4 at 0.6552 0.0848 0.3142; neighbours 1 As at 1.72 Å
F ×4 at 0.0176 0.5087 0.0466; neighbours 1 As at 1.73 Å
F ×4 at 0.8773 0.2620 0.9894; neighbours 1 As at 1.72 Å
Volume 541.2 Å³ per formula unit, formation energy -3563 kJ/mol

---

### Li3Mn2C4O12
Space group P2_1 (No. 4), 42 atoms in the conventional cell
Cell: a = 7.009 Å, b = 9.510 Å, c = 7.955 Å, β = 107.49 °
Li ×2 at 0.1900 0.1861 0.6288; neighbours 3 O at 1.98–2.09 Å
Li ×2 at 0.1973 0.1104 0.0955; neighbours 4 O at 1.89–2.03 Å
*/

Preview and scan.

When scan completes a little box may pop up asking if you want to scan another page of your document. Then flip the page over and choose yes.

Preview and scan the other side. When that page scanning is done remove the page from the scanner to the table so that the cover side is down and the fold is open. You
will want to put the zine pages back in order when you are done.

Remove the next page from the zine the same way and place on scanner.

Repeat until all pages are scanned.

When you complete scanning the zine choose no to add another page. It will then ask you if you want to save the document and what you want to call it.

Your document should be a folder of jpeg pictures in the order you scanned them. Save them. It should start processing the pictures and may take a minute or so to complete.

Some scanner programs let you save the scan job as a PDF. (Choose “save as” and see.)

Turning the scanned pages into a PDF file

You will need a program that can make PDF files (note you can’t make PDF files with just a PDF reader.)

Open the PDF file program.

+++
## Crystal structures (computed, ±0.7 kcal/mol per atom)

### Li2FeP2O7
Space group P2_12_12_1 (No. 19), 48 atoms in the conventional cell
Cell: a = 7.198 Å, b = 7.526 Å, c = 10.643 Å
Li ×4 at 0.0591 0.6596 0.0624; neighbours 4 O at 1.86–2.16 Å
Li ×4 at 0.1645 0.6758 0.5716; neighbours 4 O at 1.87–2.02 Å
Fe ×4 at 0.7023 0.0511 0.2154; neighbours 6 O at 2.02–2.60 Å
P ×4 at 0.9085 0.3688 0.1868; neighbours 4 O at 1.49–1.62 Å
P ×4 at 0.8858 0.3508 0.6709; neighbours 4 O at 1.51–1.61 Å
O ×4 at 0.8081 0.5508 0.1425; neighbours 2 P at 1.61 Å, 1 Li at 2.16 Å
O ×4 at 0.9193 0.3417 0.8109; neighbours 1 P at 1.51 Å, 1 Li at 1.87 Å, 1 Fe at 2.21 Å
O ×4 at 0.8609 0.3244 0.3194; neighbours 1 P at 1.49 Å, 1 Li at 1.86 Å, 1 Fe at 2.60 Å
O ×4 at 0.8382 0.2205 0.1010; neighbours 1 P at 1.53 Å, 1 Li at 1.87 Å, 1 Fe at 2.02 Å
O ×4 at 0.8590 0.1716 0.6079; neighbours 1 P at 1.52 Å, 1 Li at 1.91 Å, 1 Fe at 2.08 Å
O ×4 at 0.9552 0.9578 0.8844; neighbours 1 P at 1.52 Å, 1 Li at 1.91 Å, 1 Fe at 2.13 Å
O ×4 at 0.8916 0.9209 0.3411; neighbours 1 P at 1.52 Å, 2 Li at 2.02–2.10 Å, 1 Fe at 2.15 Å
Volume 144.1 Å³ per formula unit, formation energy -667 kcal/mol

### Ti3PO2
Space group P-3m1 (No. 164), 6 atoms in the conventional cell
Cell: a = 3.166 Å, c = 7.916 Å
Ti ×2 at 0.3333 0.6667 0.7078; neighbours 3 O at 2.18 Å, 3 P at 2.46 Å
Ti ×1 at 0.0000 0.0000 0.0000; neighbours 6 O at 2.14 Å
P ×1 at 0.0000 0.0000 0.5000; neighbours 6 Ti at 2.46 Å
O ×2 at 0.3333 0.6667 0.1415; neighbours 6 Ti at 2.14–2.18 Å
Volume 68.7 Å³ per formula unit, formation energy -271 kcal/mol
Same arrangement of atoms: Zr3PO2

### ZnTiO3
Space group R-3 (No. 148), 30 atoms in the conventional cell
Cell: a = 5.060 Å, c = 13.854 Å
Ti ×6 at 0.6667 0.3333 0.4796; neighbours 6 O at 1.87–2.07 Å
Zn ×6 at 0.0000 0.0000 0.3610; neighbours 6 O at 2.02–2.23 Å
O ×18 at 0.0166 0.3719 0.4211; neighbours 2 Ti at 1.87–2.07 Å, 2 Zn at 2.02–2.23 Å
Volume 51.2 Å³ per formula unit, formation energy -312 kcal/mol
Same arrangement of atoms: LiMnF3, ZnZrO3, CaZrO3, CdTiO3

## Crystal structures (±0.05 eV/atom)

CsV2SbO8
Space group P2_1/c (No. 14), 48 atoms in the conventional cell
Cell: a = 5.612 Å, b = 16.055 Å, c = 10.030 Å, β = 123.50 °
Cs ×4 at 0.2303 0.7131 0.9951
V ×4 at 0.7026 0.6111 0.4597
V ×4 at 0.5859 0.5758 0.8598
Sb ×4 at 0.0183 0.5516 0.2586
O ×4 at 0.7827 0.5119 0.5403
O ×4 at 0.8186 0.6202 0.3280
O ×4 at 0.3300 0.6331 0.3558
O ×4 at 0.8603 0.6817 0.5944
O ×4 at 0.7645 0.5042 0.8180
O ×4 at 0.2713 0.5361 0.8357
O ×4 at 0.8144 0.6139 0.0575
O ×4 at 0.5133 0.6576 0.7515
Volume 188.4 Å³ per formula unit, formation energy -2.193 eV/atom

Rb4CO4
Space group P-43m (No. 215), 9 atoms in the conventional cell
Cell: a = 5.533 Å
Rb ×4 at 0.2844 0.2844 0.2844
C ×1 at 0.0000 0.0000 0.0000
O ×4 at 0.8504 0.8504 0.8504
Volume 169.4 Å³ per formula unit, formation energy -1.416 eV/atom
Same arrangement of atoms: K4CO4, Cs4CO4

Mg4La23Ni7
Space group P6_3mc (No. 186), 68 atoms in the conventional cell
Cell: a = 10.126 Å, c = 22.855 Å
La ×6 at 0.4576 0.9151 0.8565
La ×6 at 0.9204 0.4602 0.0866
La ×6 at 0.8725 0.7450 0.6333
La ×6 at 0.2060 0.7940 0.7206
La ×2 at 0.0000 0.0000 0.9974
La ×6 at 0.7893 0.5786 0.4922
La ×6 at 0.4097 0.2048 0.7821
La ×6 at 0.4141 0.2071 0.9482
La ×2 at 0.6667 0.3333 0.6438
Mg ×6 at 0.1047 0.8953 0.8626
Mg ×2 at 0.0000 0.0000 0.7506
Ni ×2 at 0.3333 0.6667 0.3633
Ni ×6 at 0.1428 0.8572 0.5625
Ni ×6 at 0.4786 0.9573 0.2106
Volume 1014.8 Å³ per formula unit, formation energy -0.158 eV/atom
+++

Choose create PDF from multiple pages.

Make sure the pages are in numeric order. Page one is your cover page, page two is the inside cover page. (Some PDF makers put the first page last and last page first)

Choose make PDF file.

When PDF file is made, check to see if the pages are in the right orientation. Sometimes pages are sideways. If a page is not oriented correctly it can be changed by going to “Document” and “Rotate Pages”. Choose what direction the page is rotated. Then save the PDF again.

Posting the PDF file to

Hit the publish button at the top right.

Choose Zines

Fill out the zine information and categories.Make sure to fill out the "media type" category to be listed under "latest zines" or appropriate media type.

Under "File Attachments" choose the PDF file you want to add by browsing of the file.
When file is uploaded and attached and info filled out, hit the "submit" button.

how-scan-zines-and-make-pdf-files-1.pdf Download pdf